Which lines below have "relative" in them? List them unchanged.

# Median bond lengths in relaxed crystals (calculated)

| bond | neighbours | average length, median (Å) | average length, middle 80% (Å) | crystals | example |
| --- | --- | --- | --- | --- | --- |
| Cu–O | 1 | 1.95 | 1.91–2.11 | 9 | MgCuMnO2 |
| Cu–O | 2 | 1.84 | 1.80–1.92 | 373 | Cu2Ta4O11 |
| Cu–O | 3 | 1.97 | 1.84–2.07 | 159 | Cu2NbV3P6O24 |
| Cu–O | 4 | 1.94 | 1.84–2.01 | 1730 | LiCu2PO4 |
| Cu–O | 5 | 2.04 | 1.99–2.10 | 352 | Cu5V16O40 |
| Cu–O | 6 | 2.01 | 1.94–2.19 | 453 | Li3CuNi3O8 |

* * *

# Crystal structures of CuO2 (±7 meV/atom)

a) I4_1/amd, 33.5 Å³ per formula unit, relative energy 278 meV/atom
   Cu: 6 O at 1.87–2.05 Å
   O: 3 Cu at 1.87–2.05 Å
b) C2/m, 30.4 Å³ per formula unit, relative energy 254 meV/atom
   Cu: 6 O at 1.88–2.04 Å
   O: 3 Cu at 1.88–2.04 Å
c) C2/m, 42.4 Å³ per formula unit, relative energy 658 meV/atom
   Cu: 6 Cu at 2.56 Å
   O: 1 O at 1.21 Å
d) C2/m, 30.7 Å³ per formula unit, relative energy 238 meV/atom
   Cu: 6 O at 1.84–2.39 Å
   O: 3 Cu at 1.84–2.39 Å
e) C2/m, 29.9 Å³ per formula unit, relative energy 0 meV/atom
   Cu: 6 O at 1.94–2.03 Å
   O: 1 O at 1.35 Å, 2 Cu at 2.03 Å
   O: 4 Cu at 1.94–2.00 Å

-----

Crystal structures (calculated, machine-learned potential, ±6 kJ/mol per atom)

### NaSrYSeO6
Space group F-43m (No. 216), 40 atoms in the conventional cell
Cell: a = 7.904 Å
Na ×4 at 0.7500 0.7500 0.7500; neighbours 12 O at 2.80 Å
Sr ×4 at 0.7500 0.7500 0.2500; neighbours 12 O at 2.80 Å
Y ×4 at 0.5000 0.5000 0.0000; neighbours 6 O at 2.17 Å
Se ×4 at 0.5000 0.0000 0.0000; neighbours 6 O at 1.78 Å
O ×24 at 0.7249 0.0000 0.0000; neighbours 1 Se at 1.78 Å, 1 Y at 2.17 Å, 2 Na at 2.80 Å, 2 Sr at 2.80 Å
Volume 123.4 Å³ per formula unit, formation energy -2260 kJ/mol

---

### LiAc2Si
Space group Fm-3m (No. 225), 16 atoms in the conventional cell
Cell: a = 7.716 Å
Li ×4 at 0.5000 0.5000 0.5000; neighbours 8 Ac at 3.34 Å
Ac ×8 at 0.2500 0.2500 0.7500; neighbours 4 Si at 3.34 Å, 4 Li at 3.34 Å, 6 Ac at 3.86 Å
Si ×4 at 0.5000 0.5000 0.0000; neighbours 8 Ac at 3.34 Å
Volume 114.8 Å³ per formula unit, formation energy -86 kJ/mol

---

### Na7Y2Sc2SiP5O24
Space group P1 (No. 1), 123 atoms in the conventional cell
Cell: a = 9.060 Å, b = 9.082 Å, c = 22.056 Å, α = 89.76 °, β = 89.68 °, γ = 60.26 °
Na: neighbours 6 to 8 O at 2.22–3.04 Å
Y: neighbours 6 to 7 O at 2.14–2.91 Å
Sc: neighbours 6 O at 2.00–2.18 Å
Si: neighbours 4 O at 1.62 Å
P: neighbours 4 O at 1.52–1.55 Å
O: neighbours 0 to 1 P at 1.52–1.55 Å, 0 to 1 Sc at 2.00–2.18 Å, 0 to 3 Na at 2.22–3.04 Å, 0 to 2 Y at 2.14–2.91 Å, 0 to 1 Si at 1.62 Å
Volume 525.3 Å³ per formula unit, formation energy -11927 kJ/mol

---

### Na3Eu2Si2Se6
Space group Cm (No. 8), 26 atoms in the conventional cell
Cell: a = 7.167 Å, b = 12.394 Å, c = 7.790 Å, β = 107.92 °
Na ×2 at 0.5017 0.5000 0.9921; neighbours 6 Se at 2.97–3.26 Å
Na ×4 at 0.9968 0.6719 0.9939; neighbours 6 Se at 2.97–3.18 Å
Eu ×4 at 0.0000 0.8337 0.5020; neighbours 6 Se at 3.03–3.12 Å
Si ×2 at 0.9521 0.5000 0.3530; neighbours 3 Se at 2.30 Å, 1 Si at 2.34 Å
Si ×2 at 0.0554 0.5000 0.6690; neighbours 3 Se at 2.34 Å, 1 Si at 2.34 Å
Se ×4 at 0.7655 0.3481 0.2517; neighbours 1 Si at 2.30 Å, 3 Na at 2.98–3.18 Å, 2 Eu at 3.11 Å
Se ×4 at 0.2410 0.6592 0.7474; neighbours 1 Si at 2.35 Å, 3 Na at 2.97–3.04 Å, 2 Eu at 3.05 Å
Se ×2 at 0.2199 0.5000 0.2505; neighbours 1 Si at 2.30 Å, 3 Na at 3.02–3.26 Å, 2 Eu at 3.11 Å
Se ×2 at 0.7641 0.5000 0.7452; neighbours 1 Si at 2.34 Å, 3 Na at 3.01–3.08 Å, 2 Eu at 3.03 Å

a) I4_1/amd, 33.5 Å³ per formula unit, relative energy 278 meV/atom
b) C2/m, 30.4 Å³ per formula unit, relative energy 254 meV/atom
c) C2/m, 42.4 Å³ per formula unit, relative energy 658 meV/atom
d) C2/m, 30.7 Å³ per formula unit, relative energy 238 meV/atom
e) C2/m, 29.9 Å³ per formula unit, relative energy 0 meV/atom